Stuck? Tell Yourself A Story


Good marketing works by telling a compelling story and allowing the reader to place themselves inside the narrative as the hero so that they internalize — and remember! — what you’re promoting.

You can flip this around into a great productivity hack the next time you get stuck by using the power of story to effectively sell yourself on what you have to do next. By narrating your own fate in advance, you force yourself to get back to work to make that fairy-tale come true.

This has a wide range of uses. For example, if I’m diving into a new project and I’m unsure where to start I’ll write what the ideal media coverage for the product would be, even though the product doesn’t exist yet. I’ll use cliches and cheesy analogies, feign interest and skepticism as an unbiased writer, and then I’ll quote myself exclaiming grandiose platitudes about how product X will democratize the way people do Y, and so on.

The story swoons, providing a gripping apologue to convince me — and the people I work with — that this project matters.

Underlying that puff piece is, in fact, the core thesis of what makes this product special, because nestled in amongst all the brouhaha and quick-witted charm is a set of tangible, actionable descriptions of what we’re building. While half the text may be fluff to carry the narrative, the other half represents hard-hitting facts about the product, including who it’s for, how it’s different, what makes it newsworthy, the backstory for why it’s being built, and most importantly: where it’s going to be in a week, in a month, and in a year.

The result is a story you’re repeating in your head without even realizing it when you get out of bed and when you’re taking a shower. It covers the details that unite you and your team on what you’re working toward and how you’re going to get there, and it acts as a rallying point from which to make magic happen.

This technique isn’t confined to high-level thinking either. I use the same process when I’m programming: I almost always pre-write my commit messages in the past-tense before I start writing any code. As with the broader technique this forces me to provide myself with the depth and context that I would need in order to convey to others the details and scope of what I did, even though I haven’t done anything yet.

In this scenario, the story usually cuts straight to the point, such as: “I made the input field auto-save if the user hasn’t saved in more than 30 seconds so they can’t ever lose their data; it stores the draft, but doesn’t actually publish it, instead prompting the user with a modal when they return to the page that a newer version may be available and lets them go back to it if a draft exists.”

It seems innocuous, but that single sentence encompasses a nuanced description of what’s to come – a lot more than just saying “I added auto-saved drafts.” It covers all the details: how often it saves, what it does to save, where it’ll restore, and why drafts are important. Although short, this story gets stuck in my head and before you know it I’ve gone from dragging my feet to furiously working on the new feature.

Often times, the hardest part of getting things done is simply getting started. Next time you’re stuck try telling yourself a story. Not only will you have a place to start, you’ll have a memorable rallying point that eats at your subconscious until you, the hero, turn fiction into reality.

featured image – Mad Men

[Exercise]
Write out the line further down that has "212".

[Given]
'''
Electron affinities of radicals, computed (gas phase, 298.15 K, ±1.9 kJ/mol)

radical: anion; electron affinity (kJ/mol)
CCc1nc([NH])cs1: CCc1nc([NH-])cs1; 142
O=C([CH]CO)OCF: O=C([CH-]CO)OCF; 227
[O]CCC(=O)OCF: O=C(CC[O-])OCF; 224
[CH2]C(=O)C(=O)CCC#N: [CH2-]C(=O)C(=O)CCC#N; 262
CC(=O)C(=O)[CH]CC#N: CC(=O)C(=O)[CH-]CC#N; 272
CC(=O)C(=O)C[CH]C#N: CC(=O)C(=O)C[CH-]C#N; 212
[C]#Cc1cc[nH]c1: [C-]#Cc1cc[nH]c1; 254
C#CC1=C[N]C=C1: C#Cc1cc[n-]c1; 247
'''

[Solution]
CC(=O)C(=O)C[CH]C#N: CC(=O)C(=O)C[CH-]C#N; 212